Graham Dwyer bid to overturn murder conviction to be heard by Supreme Court in January

Dwyer argues mobile phone metadata records should not have been admitted into evidence at trial

Dwyer’s lawyers contend the data should not have been admitted due to it being retained and accessed under a 2011 Irish law struck down by the Court of Justice of the European Union (CJEU) in 2014. Photograph: Cyril Byrne
Dwyer’s lawyers contend the data should not have been admitted due to it being retained and accessed under a 2011 Irish law struck down by the Court of Justice of the European Union (CJEU) in 2014. Photograph: Cyril Byrne

The Supreme Court has fixed a date in January to hear another bid by Graham Dwyer to overturn his conviction for the murder of childcare worker Elaine O’Hara.

The Court of Appeal had last March dismissed Dwyer’s appeal against his 2015 conviction on all grounds.

His lawyers then applied to the Supreme Court to hear a further appeal and a panel of Supreme Court judges decided last July the issues raised were of general public importance and it is in the interests of justice they should be decided.

The court has now fixed January 16th next for the hearing of the appeal.


The issues for decision include ones concerning the admissibility of mobile phone call data records at Dwyer’s criminal trial.

Dwyer’s lawyers contend the data should not have been admitted due to it being retained and accessed under a 2011 Irish law struck down by the Court of Justice of the European Union (CJEU) in 2014. They have also submitted that the matter will probably require more legal questions to be referred to the CJEU.

The Supreme Court panel, in agreeing to hear the appeal, said it is important to properly characterise the illegality involved because the data was obtained in compliance with the provisions of the 2011 Communications (Retention of Data) Act, enacted to conform with an EU Directive, but where the Act itself was subsequently found to be inconsistent with EU law.

The scope and application of legislation governing courts’ directions in conviction appeals will also be considered in the appeal.

Dwyer is serving a life sentence after he was convicted at the Central Criminal Court in 2015 of Ms O’Hara. He denied the charge.

The 36-year-old childcare worker was last seen in August 2012 in a park in Shanganagh, south Dublin. Some of her remains were found on Killakee mountain just over a year later and she was identified from dental records.

In dismissing his appeal against conviction, the Court of Appeal agreed with prosecution arguments there was enough evidence to support the conviction, even if the disputed call data evidence had been excluded. The “limited” call data evidence at issue was “not very significant at all” and was properly admitted into evidence, it ruled.

There was other evidence to link Dwyer to two phones that formed part of the prosecution case, the appeal court said. There was evidence to the same effect independent of the call data records that was “as powerful and perhaps more compelling”.

Prior to his conviction appeal, Dwyer took High Court civil proceedings that successfully challenged the 2011 Irish law under which the mobile phone metadata was retained and accessed by gardaí investigating Ms O’Hara’s death.

The State appealed the High Court decision to the Supreme Court which referred issues of EU law to the CJEU. After the CJEU upheld Dwyer’s arguments, the State conceded the appeal.

/*
## Crystal structures (computed, ±3 kJ/mol per atom)

### Mg6CrBiO8
Space group P4/mmm (No. 123), 16 atoms in the conventional cell
Cell: a = 4.418 Å, c = 9.015 Å
Mg ×1 at 0.5000 0.5000 0.0000
Mg ×1 at 0.5000 0.5000 0.5000
Mg ×4 at 0.5000 0.0000 0.7685
Cr ×1 at 0.0000 0.0000 0.0000
Bi ×1 at 0.0000 0.0000 0.5000
O ×2 at 0.0000 0.0000 0.7816
O ×2 at 0.5000 0.5000 0.7528
O ×2 at 0.5000 0.0000 0.0000
O ×2 at 0.5000 0.0000 0.5000
Volume 176.0 Å³ per formula unit, formation energy -3553 kJ/mol
Same arrangement of atoms: LiMg6LaO8, SrMg6YO8, KMg6TiO8, NaMg6MnO8

### MgCrBiO5
Space group Pbca (No. 61), 64 atoms in the conventional cell
Cell: a = 5.344 Å, b = 14.979 Å, c = 10.290 Å
Mg ×8 at 0.5627 0.0646 0.8663
Cr ×8 at 0.9458 0.9076 0.8953
Bi ×8 at 0.0131 0.2714 0.3565
O ×8 at 0.8914 0.7980 0.8373
O ×8 at 0.3182 0.4410 0.5310
O ×8 at 0.3054 0.3563 0.2711
O ×8 at 0.5811 0.9704 0.7139
O ×8 at 0.1637 0.6200 0.5171
Volume 103.0 Å³ per formula unit, formation energy -1475 kJ/mol

### Mg14CrBiO16
Space group P1 (No. 1), 32 atoms in the conventional cell
Cell: a = 4.112 Å, b = 8.269 Å, c = 11.117 Å, α = 100.48 °, β = 90.32 °, γ = 90.00 °
Mg ×1 at 0.9984 0.9749 0.5231
Mg ×1 at 0.9984 0.4750 0.5224
Mg ×1 at 0.5042 0.3125 0.9047
Mg ×1 at 0.5042 0.8244 0.9044
Mg ×1 at 0.4984 0.2251 0.5215
Mg ×1 at 0.4984 0.7242 0.5213
Mg ×1 at 0.5014 0.0223 0.7160
Mg ×1 at 0.5015 0.5225 0.7169
Mg ×1 at 0.4955 0.9285 0.3320
Mg ×1 at 0.4955 0.4280 0.3318
Mg ×1 at 0.0014 0.2762 0.7170
Mg ×1 at 0.0014 0.7687 0.7167
Mg ×1 at 0.9955 0.1777 0.3302
Mg ×1 at 0.9955 0.6777 0.3287
Cr ×1 at 0.0047 0.0761 0.9362
Bi ×1 at 0.0052 0.5956 0.0123
O ×1 at 0.0014 0.0219 0.7148
O ×1 at 0.0014 0.5208 0.7100
O ×1 at 0.9954 0.9279 0.3279
O ×1 at 0.9954 0.4264 0.3272
O ×1 at 0.5015 0.2745 0.7217
O ×1 at 0.5015 0.7728 0.7216
O ×1 at 0.4954 0.1771 0.3280
O ×1 at 0.4956 0.6777 0.3287
O ×1 at 0.5045 0.0715 0.9175
O ×1 at 0.5052 0.5739 0.9266
O ×1 at 0.4985 0.9755 0.5245
O ×1 at 0.4984 0.4749 0.5229
O ×1 at 0.0046 0.3140 0.9232
O ×1 at 0.0046 0.8315 0.9230
O ×1 at 0.9984 0.2245 0.5237
O ×1 at 0.9985 0.7258 0.5235
Volume 371.6 Å³ per formula unit, formation energy -8469 kJ/mol


## Crystal structures (±5 kJ/mol per atom)

### PbCrBi12Mo4O34
Space group Pc (No. 7), 104 atoms in the conventional cell
Cell: a = 11.553 Å, b = 5.755 Å, c = 24.626 Å, β = 101.02 °
Cr ×2 at 0.5046 0.4616 0.2519; neighbours 4 O at 1.64–1.67 Å
Bi ×2 at 0.8406 0.4295 0.7571; neighbours 6 O at 2.15–2.86 Å
Bi ×2 at 0.0792 0.5215 0.5910; neighbours 6 O at 2.14–2.77 Å
Bi ×2 at 0.7252 0.9866 0.3423; neighbours 5 O at 2.09–2.56 Å
Bi ×2 at 0.9176 0.4824 0.4088; neighbours 6 O at 2.12–2.67 Å
Bi ×2 at 0.2413 0.4710 0.3971; neighbours 7 O at 2.13–2.89 Å
Bi ×2 at 0.1607 0.4294 0.7464; neighbours 8 O at 2.18–2.91 Å
Bi ×2 at 0.3594 0.9992 0.3182; neighbours 6 O at 2.10–2.72 Å
Bi ×2 at 0.9549 0.0727 0.1728; neighbours 6 O at 2.12–2.80 Å
Bi ×2 at 0.2660 0.9828 0.1555; neighbours 5 O at 2.10–2.90 Å
Bi ×2 at 0.6331 0.9734 0.1816; neighbours 7 O at 2.12–2.83 Å
Bi ×2 at 0.0350 0.0651 0.3260; neighbours 6 O at 2.12–2.84 Å
Bi ×2 at 0.7477 0.4724 0.1025; neighbours 5 O at 2.12–2.80 Å
Mo ×2 at 0.5731 0.4960 0.4205; neighbours 4 O at 1.76–1.77 Å
Mo ×2 at 0.4241 0.5041 0.5802; neighbours 4 O at 1.73–1.80 Å
Mo ×2 at 0.8436 0.9570 0.0152; neighbours 4 O at 1.75–1.79 Å
Mo ×2 at 0.1655 0.0191 0.9847; neighbours 4 O at 1.75–1.78 Å
Pb ×2 at 0.5101 0.9861 0.0091; neighbours 6 O at 2.40–2.81 Å
*/

Dwyer’s trial was told a Nokia phone found in Vartry Reservoir in Co Wicklow in 2013 was used to send Ms O’Hara messages, including one about stabbing, culminating in a text dated August 22nd, 2012– the last day she was seen– to “go down to the shore and wait”.

The Director of Public Prosecutions had opposed Dwyer’s application for a Supreme Court appeal on grounds including the phone data evidence played a limited role in securing Dwyer’s conviction. The Director also argued the Supreme Court is already considering, in two other appeals, what legal test should be applied when considering the admissibility of phone data acquired under the 2011 regime and no issue of general public importance arises in Dwyer’s appeal.

In agreeing to hear an appeal, the Supreme Court panel said a refusal of leave to appeal could “give rise to a material risk of injustice” to Dwyer as his conviction would then be final and unappealable regardless of the outcome of the two other relevant appeals.

# Relaxed crystal structures (calculated, from a machine-learned potential, ±0.05 eV per atom)

TiCu2In
Space group P4/mmm (No. 123), 4 atoms in the conventional cell
Cell: a = 3.154 Å, c = 6.152 Å
Ti ×1; neighbours 8 Cu at 2.65 Å, 2 In at 3.08 Å, 4 Ti at 3.15 Å
In ×1; neighbours 8 Cu at 2.77 Å, 2 Ti at 3.08 Å, 4 In at 3.15 Å
Cu ×2; neighbours 4 Ti at 2.65 Å, 4 In at 2.77 Å, 6 Cu at 2.86–3.30 Å
Volume 61.2 Å³ per formula unit, formation energy -0.24 eV per formula unit

Zr2TcAg
Space group Fm-3m (No. 225), 16 atoms in the conventional cell
Cell: a = 6.664 Å
Zr ×8; neighbours 4 Tc at 2.89 Å, 4 Ag at 2.89 Å, 6 Zr at 3.33 Å
Tc ×4; neighbours 8 Zr at 2.89 Å, 6 Ag at 3.33 Å
Ag ×4; neighbours 8 Zr at 2.89 Å, 6 Tc at 3.33 Å
Volume 74.0 Å³ per formula unit, formation energy -0.75 eV per formula unit

LiMn2P2O10
Space group P2_1 (No. 4), 30 atoms in the conventional cell
Cell: a = 4.840 Å, b = 10.037 Å, c = 6.857 Å, β = 107.58 °
Li ×2; neighbours 6 O at 2.00–2.18 Å
Mn ×2; neighbours 6 O at 1.85–1.91 Å, 1 Mn at 2.82 Å
Mn ×2; neighbours 6 O at 1.80–1.94 Å, 1 Mn at 2.82 Å
P ×2; neighbours 4 O at 1.51–1.55 Å
P ×2; neighbours 4 O at 1.52–1.55 Å
O ×2; neighbours 1 P at 1.52 Å, 1 Mn at 1.90 Å, 1 Li at 2.18 Å
O ×2; neighbours 2 Mn at 1.84–1.87 Å, 1 Li at 2.09 Å
O ×2; neighbours 1 P at 1.53 Å, 1 Mn at 1.86 Å
O ×2; neighbours 1 P at 1.53 Å, 1 Mn at 1.85 Å
O ×2; neighbours 1 P at 1.53 Å, 1 Mn at 1.91 Å
O ×2; neighbours 2 Mn at 1.80–1.85 Å, 1 Li at 2.10 Å
O ×2; neighbours 1 P at 1.53 Å, 1 Mn at 1.94 Å, 1 Li at 2.16 Å
O ×2; neighbours 1 P at 1.51 Å, 1 Mn at 1.84 Å
O ×2; neighbours 1 P at 1.55 Å, 1 Mn at 1.91 Å, 1 Li at 2.16 Å
O ×2; neighbours 1 P at 1.55 Å, 1 Mn at 1.90 Å, 1 Li at 2.00 Å
Volume 158.8 Å³ per formula unit, formation energy -30.69 eV per formula unit

# Relaxed crystal structures (±0.03 eV per atom)

### MgSnV3O8
Space group Cm (No. 8), 26 atoms in the conventional cell
Cell: a = 12.350 Å, b = 3.880 Å, c = 6.775 Å, β = 106.93 °
Mg ×2 at 0.8239 0.0000 0.9894; neighbours 5 O at 1.98–2.05 Å
V ×2 at 0.8982 0.5000 0.3271; neighbours 6 O at 1.86–2.21 Å
V ×2 at 0.6019 0.0000 0.6938; neighbours 6 O at 1.92–2.11 Å
V ×2 at 0.7966 0.5000 0.6895; neighbours 6 O at 1.80–2.14 Å
Sn ×2 at 0.6888 0.0000 0.2858; neighbours 6 O at 1.94–2.53 Å
O ×2 at 0.6375 0.5000 0.6769; neighbours 3 V at 1.94–2.00 Å
O ×2 at 0.7343 0.5000 0.3601; neighbours 2 Sn at 2.04 Å, 2 V at 2.10–2.14 Å
O ×2 at 0.8565 0.5000 0.9863; neighbours 2 V at 1.93–2.21 Å, 2 Mg at 1.98 Å
O ×2 at 0.9305 0.5000 0.6349; neighbours 3 V at 1.80–2.04 Å
O ×2 at 0.5547 0.0000 0.3802; neighbours 2 V at 1.86–2.03 Å, 1 Sn at 1.94 Å
O ×2 at 0.6584 0.0000 0.9887; neighbours 1 V at 1.92 Å, 1 Sn at 1.94 Å, 1 Mg at 2.04 Å
O ×2 at 0.7691 0.0000 0.6739; neighbours 3 V at 1.97–2.11 Å, 1 Mg at 2.05 Å, 1 Sn at 2.53 Å
O ×2 at 0.8597 0.0000 0.2933; neighbours 1 Mg at 1.98 Å, 2 V at 1.99 Å, 1 Sn at 2.10 Å
Volume 155.3 Å³ per formula unit, formation energy -30.53 eV per formula unit

---

### Ag2S
Space group Cmcm (No. 63), 12 atoms in the conventional cell
Cell: a = 4.752 Å, b = 6.937 Å, c = 7.038 Å
Ag ×4 at 0.5000 0.0000 0.5000; neighbours 2 S at 2.42 Å
Ag ×4 at 0.5000 0.6247 0.7500; neighbours 3 S at 2.51–2.67 Å
S ×4 at 0.5000 0.7609 0.2500; neighbours 5 Ag at 2.42–2.67 Å
Volume 58.0 Å³ per formula unit, formation energy -0.31 eV per formula unit

* * *

Crystal structures (computed, from a machine-learned potential, ±0.05 eV/atom)

YbCdPb
Space group P-62m (No. 189), 9 atoms in the conventional cell
(end of the data)

Mary Carolan

Mary Carolan

Mary Carolan is the Legal Affairs Correspondent of the Irish Times